Material.
Calculated positions (bohr) and forces (hartree/bohr, ±0.00018), one bond to hydrogen stretched or pressed. Atoms in the order of the SMILES, hydrogens last

molecule,bond,relaxed length (bohr),length (bohr),"force on H, away from its neighbour (hartree/bohr)",energy above the relaxed shape (hartree)
CO/C(Cc1ccc(C#N)cc1)=N\CCCO,C11–H25,2.041,2.244,-0.0545,0.0061
COCCC(=O)C(=O)Cc1ccc(C)cc1,C9–H25,2.056,1.893,0.0724,0.0054

# CO/C(Cc1ccc(C#N)cc1)=N\CCCO

atom x y z Fx Fy Fz
C1 -2.549 1.744 -4.650 -0.0005 0.0003 -0.0002
O2 -2.973 0.047 -2.604 0.0000 0.0001 0.0006
C3 -2.262 0.727 -0.239 -0.0001 -0.0004 -0.0005
C4 -0.547 2.961 0.119 -0.0001 0.0008 -0.0001
C5 2.127 2.443 -0.748 0.0007 -0.0005 -0.0002
C6 3.263 0.116 -0.250 -0.0001 0.0000 0.0002
C7 5.729 -0.355 -1.000 -0.0010 0.0005 0.0001
C8 7.092 1.516 -2.264 0.0023 0.0009 -0.0011
C9 9.639 1.038 -3.060 -0.0005 0.0000 0.0002
N10 11.692 0.656 -3.713 0.0005 -0.0001 -0.0001
C11 5.981 3.854 -2.763 0.0259 0.0361 -0.0242
C12 3.510 4.299 -2.008 0.0004 0.0015 -0.0007
N13 -2.932 -0.589 1.648 -0.0002 -0.0001 0.0000
C14 -4.527 -2.801 1.193 0.0000 0.0000 -0.0004
C15 -5.532 -3.850 3.672 0.0002 -0.0007 -0.0002
C16 -3.455 -4.547 5.534 -0.0008 0.0003 0.0004
O17 -2.255 -2.402 6.589 0.0003 0.0002 -0.0003
H18 -3.226 0.767 -6.320 0.0001 0.0001 0.0001
H19 -3.626 3.482 -4.400 0.0003 -0.0002 0.0000
H20 -0.551 2.175 -4.874 0.0002 0.0000 0.0001
H21 -1.282 4.621 -0.857 0.0003 -0.0004 0.0003
H22 -0.554 3.369 2.136 -0.0001 0.0000 -0.0002
H23 2.207 -1.329 0.739 0.0001 0.0000 0.0000
H24 6.603 -2.157 -0.613 0.0003 -0.0002 0.0000
H25 7.155 5.438 -3.835 -0.0284 -0.0386 0.0260
H26 2.648 6.111 -2.401 -0.0002 0.0001 0.0000
H27 -3.397 -4.244 0.232 -0.0002 0.0002 0.0001
H28 -6.080 -2.322 -0.081 0.0001 0.0000 0.0001
H29 -6.656 -5.532 3.253 0.0002 0.0003 0.0002
H30 -6.782 -2.471 4.559 -0.0001 0.0001 0.0002
H31 -2.072 -5.773 4.594 0.0002 -0.0001 -0.0003
H32 -4.246 -5.609 7.110 0.0001 0.0000 -0.0002
H33 -2.034 -1.231 5.203 -0.0001 -0.0002 0.0004

# COCCC(=O)C(=O)Cc1ccc(C)cc1

atom x y z Fx Fy Fz
C1 -0.261 2.848 3.322 0.0000 0.0006 -0.0003
O2 1.117 0.576 3.497 0.0003 -0.0005 0.0003
C3 0.000 -1.137 5.207 -0.0005 0.0003 -0.0002
C4 1.516 -3.566 5.061 -0.0003 -0.0001 -0.0004
C5 1.838 -4.374 2.350 0.0009 -0.0001 -0.0002
O6 3.864 -4.796 1.377 -0.0012 0.0001 -0.0001
C7 -0.582 -4.796 0.801 -0.0011 0.0006 0.0005
O8 -2.523 -5.334 1.888 -0.0001 -0.0001 0.0005
C9 -0.358 -4.521 -2.025 -0.0578 0.0296 0.0210
C10 -0.321 -1.738 -2.671 -0.0016 0.0001 0.0007
C11 -2.578 -0.398 -2.847 0.0003 0.0009 -0.0004
C12 -2.565 2.177 -3.381 -0.0005 -0.0003 0.0002
C13 -0.304 3.475 -3.733 0.0002 0.0003 -0.0001
C14 -0.275 6.261 -4.284 0.0003 -0.0003 0.0002
C15 1.952 2.121 -3.536 0.0004 0.0005 -0.0001
C16 1.950 -0.447 -3.006 -0.0002 -0.0009 0.0001
H17 0.692 4.031 1.941 -0.0001 -0.0001 0.0002
H18 -2.194 2.492 2.682 -0.0001 0.0000 0.0001
H19 -0.320 3.822 5.145 -0.0001 -0.0001 -0.0001
H20 0.034 -0.379 7.133 0.0001 0.0001 0.0000
H21 -1.973 -1.479 4.684 0.0003 0.0000 0.0001
H22 0.520 -5.049 6.088 0.0001 -0.0001 0.0002
H23 3.395 -3.315 5.853 0.0001 -0.0001 0.0001
H24 -1.982 -5.451 -2.877 -0.0006 0.0006 0.0005
H25 1.245 -5.346 -2.602 0.0613 -0.0312 -0.0225
H26 -4.356 -1.374 -2.578 0.0000 -0.0001 0.0001
H27 -4.339 3.185 -3.530 0.0002 -0.0001 0.0000
H28 0.553 7.316 -2.718 0.0000 -0.0001 -0.0001
H29 -2.178 6.973 -4.590 -0.0005 0.0002 0.0000
H30 0.842 6.673 -5.963 0.0001 0.0000 0.0000
H31 3.734 3.090 -3.802 -0.0001 0.0000 0.0000
H32 3.717 -1.462 -2.834 0.0001 0.0002 0.0000

-----

Request.
Give each line further up that contains "CCCO".

Reply.
CO/C(Cc1ccc(C#N)cc1)=N\CCCO,C11–H25,2.041,2.244,-0.0545,0.0061
# CO/C(Cc1ccc(C#N)cc1)=N\CCCO

Lahti INT 22-23.04.2023
FCI 1|FCI 2|FCI 3|FCI 4|FCI 5|FCI 6|FCI 7|FCI 8|FCI 9|FCI 10
Group results|BIS results|Junior Handler results
Keeshond (Wolfspitz)
Judge Minogue Stephen
BOBIkurin Imperator Leonum (Vatanen Pia)
BOSMillblow Game Of Love (Suikkanen Laura)
CACIB dogIkurin Imperator Leonum (Vatanen Pia)
CACIB bitchEerondaali Upper Purrsonal (Turunen Petri)
CAC dogIkurin Magnus Fennicus (Westman Vilma & Vatanen Pia & Saarilahti Ida)
CAC bitchMillblow Game Of Love (Suikkanen Laura)
BOB juniorMillblow Game Of Love (Suikkanen Laura)
BOS juniorIkurin Magnus Fennicus (Westman Vilma & Vatanen Pia & Saarilahti Ida)
BOB breederIkurin (Vatanen Pia & Saarilahti Katariina & Saarilahti Ida)
1353Arcticus Fauna OllivandersVery GoodMinogue Stephen
1354Eerondaali AcousticExcellent2CQ, RES CACMinogue Stephen
1355Ikurin Magnus FennicusExcellent1BM3CQ, JUN BOS, CAC, JUN CAC, JCH, CACIB-JMinogue Stephen
1356Millblow Give Me AllVery GoodMinogue Stephen
1357Millblow Go For ItExcellent3Minogue Stephen
1358Storywood Strawberry BearExcellent4Minogue Stephen
1359Ikurin Lux In NocteVery Good1Minogue Stephen
1360Eerondaali VitoExcellent1BM2CQ, RES CACIBMinogue Stephen
1361Silvertale's Tnt DynamiteVery Good2Minogue Stephen
1362Storywood Winter SpellVery Good3Minogue Stephen
1363Eerondaali Five StarsExcellent3CQMinogue Stephen
1364Eerondaali King Of The RingExcellent2BM4CQMinogue Stephen
1365Ikurin Hic HocExcellent4CQMinogue Stephen
1366Ikurin Imperator LeonumExcellent1BM1CQ, BOB, CACIBMinogue Stephen
1367Ikurin Jocus PerfectusExcellentCQMinogue Stephen
1368Ikurin Juvenis CamilloExcellentCQMinogue Stephen
1369Storywood My Cup Of TeaExcellent1Minogue Stephen
1370Eerondaali Angel Of MineVery GoodMinogue Stephen
1371Ikurin Mirabile FennicaVery GoodMinogue Stephen
1372Just Believe Now Or NeverVery GoodMinogue Stephen
1373Millblow Game Of LoveExcellent1BB1CQ, BOS, JUN BOB, CAC, JUN CAC, CACIB-JMinogue Stephen
1374Millblow Go With The FlowVery Good3Minogue Stephen
1375Storywood Strawberry KissAbsent
1376Tinrose's Circle City GirlVery Good2Minogue Stephen
1377Waatan PulmonariaVery Good4Minogue Stephen
1378Only Response's Always The FirstVery Good1Minogue Stephen
1379Eerondaali Upper PurrsonalExcellent1BB2CQ, RES CAC, CACIBMinogue Stephen
1380Millblow First Star Of Northern SkyAbsent
1381Silvertale's Booby TrapVery Good2Minogue Stephen
1382Eerondaali Only LoveExcellent1BB4CQMinogue Stephen
1383Eerondaali Quick ResponseExcellentCQMinogue Stephen
1384Eerondaali Repentless LadyExcellent3CQMinogue Stephen
1385Ikurin Gaudeamus IgiturAbsent
1386Ikurin Harmonia OptimaExcellent2BB3CQ, RES CACIBMinogue Stephen
1387Ikurin Juvenes Dum SumusExcellent4CQMinogue Stephen
1388Storywood Northern MagicExcellentCQMinogue Stephen
1389Ikurin Divina DivaExcellent1Minogue Stephen
Breeder's groups
6074Eerondaali2KPMinogue Stephen
6075Ikurin1KPMinogue Stephen